New Beekeeper 1st inspection flow hive 1 week old New Jersey USA

Hello all!

So today I had my first 1 week inspection of my new flow hive. A little back story, last saturday i installed a 3lb package. The bees were probably in the box for at least a week by the time I installed them. Not certain of the exact amount of time. I installed the queen per popular directions by suspending her cage in between 2 frames. I am using an 8 frame flow hive brood box with black plastic foundation. I have an inner cover on top, and then a Manns top feeder that has been feeding them sugar water all week. I put the inner cover between the feeder to hopefully reduce any burr comb building under the feeder. So now for the inspection details.

1 - removed roof
2 - removed feeder and set aside to make sure not to trap any bees in there feeding, practically no comb:grinning:

3 - removed inner cover. Huge bit of comb they were building that was attached to the inner cover, which then fell off into the space between the frames where the queen cage was suspended.:open_mouth: Queen had been released so I removed the cage. Now here is novice issue #1, I could not get the comb out that has now fallen to bottom. Tried to grab it but very squishy and breaking apart easily. Also covered with bees.

QUESTION - is it imperative to remove this? I left it in after my inspection. Hoping bees will just clean it up? It was a very large piece of comb. Maybe I need to go back in and get it out?

4 - proceed to inspect inner frames. Girls have been busy drawing comb. I was surprised to see wavy comb, but i suspect this was because there was so much space between the 2 inner frames where the queen cage was suspended. See couple photos. It was hard for me to see eggs. But after zooming in photos, I am pretty sure I see them. Still no sign of queen. I also see honey and nectar and pollen. Also looks like there might be a few capped brood cells. No sign of queen cells. A see a few distorted cells and a few larger cells maybe drone cells?

5 - All in all I am pretty happy after reviewing some video and photos, as I am pretty sure I see eggs.

QUESTION - For all the smart folks. Did I make a big mistake by leaving the comb down in the bottom of the hive? Should I go back in tomorrow and remove it or is that more stress for the bees?

QUESTION - What is the shortest amount of time that I can go back in without causing stress?

NOTE - I did not smoke them, they were very tolerant of me. I had the frames in and out a few times looking for queen and examining.

QUESTION - I also did something else in retrospect that might be stupid, due to an awkward moment, worrying about this comb on the bottom. I took a frame full of bees and put in into a frame holder on the outside of the hive while I worked to try to get the comb out. Was this stupid? Is it ok to have the frame full of bees out for a few mins? The temp outside was about 85 degrees. Bees didnt seem to mind.

PROBLEM? - When I installed the package, I also added 1/2 pollen patty to top of the frames. There was a small bit left, but I noticed some sort of larvae on it. Maggots? What could have done this? I have been fighting black ants all week so is that possible?

<<<
Crystal structure (computed, from a machine-learned potential, ±1.2 kcal/mol per atom)

### PrFe6Ga6
Space group Fmmm (No. 69), 52 atoms in the conventional cell
Cell: a = 5.223 Å, b = 12.042 Å, c = 12.336 Å
Pr ×4 at 0.0000 0.5000 0.5000
Ga ×8 at 0.2500 0.2500 0.5000
Ga ×16 at 0.5000 0.3318 0.8153
Fe ×16 at 0.0000 0.1037 0.6093
Fe ×8 at 0.2500 0.0000 0.7500
Volume 194.0 Å³ per formula unit, formation energy -55 kcal/mol

---

Crystal structures (±0.05 eV per atom)

Ti6Co7Ga16
Space group Fm-3m (No. 225), 116 atoms in the conventional cell
Cell: a = 11.751 Å
Ti ×24 at 0.0000 0.0000 0.6968
Ga ×32 at 0.6213 0.6213 0.8787
Ga ×32 at 0.8459 0.8459 0.6541
Co ×4 at 0.0000 0.0000 0.0000
Co ×24 at 0.7500 0.2500 0.5000
Volume 405.6 Å³ per formula unit, formation energy -12.23 eV per formula unit

C4N9O3
Space group P1 (No. 1), 64 atoms in the conventional cell
Cell: a = 4.796 Å, b = 12.393 Å, c = 14.645 Å, α = 89.38 °, β = 89.59 °, γ = 88.52 °
C: neighbours 3 N at 1.26–1.49 Å
N: neighbours 0 to 2 C at 1.26–1.49 Å, 0 to 1 N at 1.24–1.30 Å, 0 to 3 O at 1.19–1.25 Å
O: neighbours 1 N at 1.19–1.25 Å
Volume 217.5 Å³ per formula unit, formation energy 10.37 eV per formula unit
>>>

All in all i fee good an successful. Lot of great activity and progress after a week, but I am a nervous wreck about leaving this bunch of comb in the bottom of the hive. Also a bit nervous I missed her majesty.

All feedback is most welcome I have thick skin and eager to learn so be honest.

Thanks for reading. I have a lot of great video and pics of the event here are a few, let me know if you see eggs


Do I see the queen here on this same frame where I think I see eggs?

Anyone concur? I know it is a bit fuzzy but looks longer and thinner.

Nice job on your first inspection. :blush:

They may clean it up, but they may also use it to build more crazy comb. :hushed: I would definitely remove it. If you were foundationless, I would suggest rubber-banding it into an empty frame, but you are not, so I would just freeze it until you have enough collected to make it worth rendering (or save it to use the wax pushed into the Flow super later).

New comb is inherently fragile, as you discovered. It is less so at cooler parts of the day. If you can go into the hive early in the morning, you might find it easier to pick up.

The answer is going to be “it depends”. Infuriating, I know, but true. A new hive will always be very stressed by our interventions, but if you need to do something for the good of the colony, you shouldn’t hesitate. Removing that comb will prevent further damage to the hive in the future, so going in again is justified.

Lots of people do that, so it isn’t stupid. It can be risky if the queen is on the frame - she may drop onto the ground and get trodden into the dirt. :open_mouth:

I do something different. I setup a flat roof upside down with an inner cover inside it next the hive. Then I put an empty deep box on top. The inner cover preserves the “bee space” at the bottom of each frame. As I remove a frame for inspection, I put it into the empty box. Even if I don’t spot the queen, the inner cover and flat roof make sure that she won’t be in the grass/dirt outside the hive. :wink:

Not ants. Probably wax moth or small hive beetle. I would remove that patty and don’t use any more. Your bees don’t need it anyway, as I can see plenty of natural pollen (different colors) on your frames.

So you should - you did a nice job of noticing an recording lots of good observations. I think that may be the queen in your photo, but it is too fuzzy to be sure. She often hangs out in the “egg zone” of frames, so it would be a good place to look for her.

Overall, you have a great start. Please keep us updated. :blush:


Dawn has answered it very well and goes into more detail than us Aussies do.
Asking to identify the queen in an out of focus pic is pushing it. By the location on the frame it could well have been the queen but I will claim the 2nd if you don’t mind your honor.:grinning:


In the US, it is the Fifth Amendment that you need to claim! :stuck_out_tongue_winking_eye: :rofl:

The second is right to bear arms… :open_mouth:


Whoops, I slipped on that banana. The 5th will do me nicely thanks Dawn, my legal adviser :joy:


Thanks all for the responses. Dawn, I really appreciate you taking the time to be thorough and answer my questions. It helped immensely. I am going to open the hive again tomorrow and fish out the comb and see if I can spot the queen. It has been raining all day here today so I will wait until then.



Nope… but as Dawn says you may imperil the queen by accident. I keep a nuc box handy ( which is handy for all sorts of things) and if I ever need to do any lengthy or disruptive manipulations of the hive ( like moving them into another box or searching for queen cells) I always pop her and the frame she is in into the box. That way I can relax and get in with it knowing she is safe. As an aside and a thread divergence if you have s bee buddy get them to mark your queen. It’s very comforting to see her whenever you open up especially when you are a beginner. Good luck and welcome to the addiction or even affliction :smiley: